Chapter 23

"Let's see what you can do against my Super Saiyan power, Okara!!"

Unrelated to the article above, calculated results:
____________
## Crystal structure (computed, machine-learned potential, ±0.05 eV per atom)

CaCd2Sb2
Space group P-3m1 (No. 164), 5 atoms in the conventional cell
Cell: a = 4.630 Å, c = 7.539 Å
Ca ×1 at 0.0000 0.0000 0.0000; neighbours 6 Sb at 3.22 Å, 6 Cd at 3.86 Å
Cd ×2 at 0.3333 0.6667 0.6302; neighbours 4 Sb at 2.85–2.96 Å, 3 Cd at 3.32 Å, 3 Ca at 3.86 Å
Sb ×2 at 0.3333 0.6667 0.2382; neighbours 4 Cd at 2.85–2.96 Å, 3 Ca at 3.22 Å
Volume 140.0 Å³ per formula unit, formation energy -2.75 eV per formula unit
____________
-- end --

Crimson had transformed into a Super Saiyan to counter Okara's new Zenkai Boost. With the transformation, a new round begins!

The article is interrupted here by a table of results:
'''
## Relaxed crystal structure (calculated, ±0.03 eV per atom)

### NdCrO4
Space group Fddd (No. 70), 48 atoms in the conventional cell
Cell: a = 6.377 Å, b = 10.152 Å, c = 10.417 Å
Nd ×8; neighbours 8 O at 2.39–2.46 Å
Cr ×8; neighbours 4 O at 1.70 Å
O ×32; neighbours 1 Cr at 1.70 Å, 2 Nd at 2.39–2.46 Å
Volume 84.3 Å³ per formula unit, formation energy -16.36 eV per formula unit
'''

"Ready! (Crimson floats up.) Go!"

Crimson bursts up into the sky and Okara bursts after him, Crimson's aura trails a curve in the air as he stops. Okara comes charging at him his right arm extending his hand open; his left arm just falling behind. His expression was serious, it was the afternoon and the sun was set perfectly for the two warriors to fight. As Okara reached Crimson, Crimson pushed his extended right arm out of the way and spun, driving his left elbow into Okara's body, followed by a rapid counter-clockwise roundhouse kick. That sends Okara directly into the ground below. Okara's arms extend horizontally in the ground as he watched Crimson come charging down at him from above. Okara growled as he forced himself out of the ground that molded around him. As Crimson reached him; Okara held up his right forearm in front of him, and took Crimson's heavy right punch. Okara's feet broke down deeper into the ground below from the force. Okara's eyes sharpened as he shoved Crimson's fist back and darted upwards driving his left fist into Crimson's gut. Crimson leaning over Okara's shoulder from the blow. As Crimson took a second to breathe; Okara followed up with the next attack, bright streaks of a blast from Okara's hands shined before Crimson's eyes; and instantly Crimson was fired back into the air from Okara's ball of energy. Dragging Crimson into the air and quickly consuming his body. Crimson's eyes started changing his iris's sharpening vertically till.

"No!!" Crimson screamed as he exploded his Ki pressure from inside Okara's blast. Causing the attack to dissolve into an explosion around Crimson. As the explosion residue breezed away. Crimson was seen in the cloud holding his face with both hands.

"Stop it! I-I don't need it! You!! I don't want you, just go back to sleep!"

"Crimson! What's the hold-up?"


Crimson removes his left hand from his face, revealing his green feline-like eye.

"What's going on here?"

"Okara, run!"

Suddenly Crimson's Super Saiyan form redacted and he was reverted to base. However, a sinister aura flowed around his body. Mixed of black and red, his black hair spiking into his Super Saiyan hairstyle. His eyes reverted to the red color they were. Most of all the part that freaked Okara was Crimson's teeth and claws. His teeth sharpened into fangs, his fingernails lengthened into black claws and soon enough Crimson was something else.

"C-Crimson! Crimson! Can you hear me?!"

Slowly Crimson removes his right hand from his face and revealed the monster. As Okara stood in fear, Crimson instantly darted at him. Growling in the process.


Crimson was faster than his Super Saiyan form's speed, and Okara instantly found himself staring face to face with the monster.

"Crimson, this isn't you! What's happening?!"

Crimson's face twitched in anger as he tasted Okara's words. However Crimson instantly slashed diagonally with his right claws, Okara's eyes whiten from the laceration of the slash. Okara quickly steps back and looks down at the slashes. Five thin diagonal slashes were on his chest, shredded pasted his clothing, bleeding instantly.

"This isn't a joke! You could kill me! Crimson!"

Crimson leaned forward before pouncing at Okara with his arms extended outwards. Claws ready to pierce Okara's flesh.

As Okara tried to move he felt the burning pain from the laceration and instantly stopped in his tracks. Then everything bleeds red, with a silhouette view, Crimson pierces his two sets of claws into Okara's shoulders and Okara falls to his knees. Colors and visuals return as Okara finds himself bleeding out, and anger slowly building within him.

"This is... Madness, Crimson." Okara had tears appear in his eyes as he stared Crimson in the face.

"W-Why are you doing this?"

As a tear slides down Okara's cheek Crimson's consciousness reappears for a second.

"O-Okara... I-I'm sorry."

Crimson pulls his claws out of Okara's shoulders and steps back grabbing his head and screaming in agony.


Crimson streaking Okara's blood on his face from his claws.

"I can't control it!! P-Please!!"

Okara watched Crimson struggling to fight whatever was wrong with him.



Crimson slide his hands down from over his eyes and revealed his tears. Okara's eyes widened as his rage started building faster. Okara's pasts and current moments started swarming his mind. At this moment something began bubbling within Okara, as he slammed his right fist down into the ground creating a tiny crater. Listening to Crimson plead for help. Thus begins his remembrance of Cassa, and switches to his left fist slamming it down as well. Suddenly a bolt of lightning strikes down beside him as he impacted the ground. His memories still flooding his mind, Okara rapidly slams against the ground with his right, then left fist. Right, left, right, left. Veins popping from his neck and forehead, his hair flickering between golden and black. His iris's gone from his whites. As his hair statics upwards he begins to feel the limit to his rage hit, slowly thinking he's reached his end, till.

"Okara, please... I don't want to be like, this!"

Okara jerks his head back as he simultaneously raises his fists at the same time, and in the last of his awakening. Okara slams downwards with both his fists and is instantly struck by a massive lightning bolt. From within Crimson heard Okara screaming in anger at the top of his lungs.


At the same time, the beast controlling Crimson took back control and leaned back with its arms and legs bent. As it watched Okara's transformation finish. The massive lightning bolt dissolving slowly, the bright light from it dimming. Revealing a golden Okara. Standing with his new flowing golden aura and spiky golden hair, but the most intimidating thing for Crimson was his glowing green eyes. Okara looked at the beast that controlled Crimson and grits his teeth in anger.

"I don't know what's going on, and I don't care. But I do know this..."

Okara stepped forward with his right knee bent, his left leg slightly bent behind his right; his torso turned slightly left, his right arm bent outwards with a closed fist, and his left arm extended outwards from his chest, hand open.

"Don't you give up on me now, Crimson!!"